The Linux Kernel

The Linux Kernel


The Linux/GNU operating system has gained much popularity and recognition in recent years. Mainly because it is an open-source operating system whose code can be modified and distributed by developers worldwide. The Linux kernel, which is the engine room, oversees the entire operation of the operating system. In this article, I will dissect the Linux kernel's architecture and bring to light the various components that give it such control.

Brief History of Linux

It’s always great to start from the roots of whatever you are working on, and I would treat the Linux kernel no differently. Linux was a pet project of LINUX TORVALDS initiated in the early 1990’s. It was released as a free source code that anyone could modify, but it didn’t have a free software license.

At the time, Richard Stallman had already developed a free software called GNU( General Public License), but it lacked a kernel: a software program at the core of an operating system that oversees all operations and processes in the computer system.

Well, Linux needed a free license, and GNU didn’t have a kernel. GNU and Linux married and created LINUX/GNU, the first completely free software operating system.

There have been a few modifications to the operating system over the years, but Linux/Gnu remains the best and most used open-source operating system.

Linux Kernel Architecture

Unrelated to the article above, simulation data:
+++
**Calculated conformers of COc1ccc(CC[C@H](Cl)C(C)=O)cc1 (gas phase, atoms numbered as in the SMILES, hydrogens last, ±0.1 kcal/mol)**

| conformer | shape | energy above the lowest (kcal/mol) |
| --- | --- | --- |
| 1 | C1-O2-C3-C4 -178°; C5-C6-C7-C8 -70°; C6-C7-C8-C9 -57°; C7-C8-C9-Cl10 -64°; C8-C9-C11-C12 -172° | 0.00 |
| 2 | C1-O2-C3-C4 -1°; C5-C6-C7-C8 -108°; C6-C7-C8-C9 49°; C7-C8-C9-Cl10 -179°; C8-C9-C11-C12 -162° | 0.03 |
| 3 | C1-O2-C3-C4 180°; C5-C6-C7-C8 -106°; C6-C7-C8-C9 50°; C7-C8-C9-Cl10 -178°; C8-C9-C11-C12 -162° | 0.10 |
| 4 | C1-O2-C3-C4 2°; C5-C6-C7-C8 -77°; C6-C7-C8-C9 -59°; C7-C8-C9-Cl10 -63°; C8-C9-C11-C12 92° | 0.16 |
| 5 | C1-O2-C3-C4 0°; C5-C6-C7-C8 -122°; C6-C7-C8-C9 54°; C7-C8-C9-Cl10 48°; C8-C9-C11-C12 125° | 0.23 |


**Bonds broken and formed (computed, isolated molecules, 298.15 K, bond dissociation enthalpies in kcal/mol, from a machine-learned potential, ±0.7 kcal/mol)**

C=CC1CCN(Cc2ccccc2)C(=O)C1 + CCl -> C=CC + O=C1CC(Cl)CCN1Cc1ccccc1: ΔH -2.3 kcal/mol
  broken: C-C in C=CC1CCN(Cc2ccccc2)C(=O)C1 100.1, C-Cl in CCl 83.6
  formed: C-C in C=CC 101.1, C-Cl in O=C1CC(Cl)CCN1Cc1ccccc1 84.9


Geometry, calculated (isolated molecules, Å, at the energy minimum)

27
C9H16OS
H -2.7806 -2.3590 0.3658
H 2.3691 -2.2714 -0.8928
H 1.0748 -0.8687 0.7185
H -0.5574 0.6077 1.6053
C 0.2184 -0.6314 0.0863
C 0.5355 1.9242 0.3333
C 1.8565 1.9000 1.0859
H 2.5887 0.7212 -0.2781
H -3.1162 0.0751 1.2638
C -2.7276 -0.1439 0.2640
C -0.7993 -1.7287 0.1762
C -2.1130 -1.5111 0.2703
H -0.0124 2.8068 0.6750
O 2.7619 0.8953 0.6542
S 0.9052 -0.5024 -1.6127
H 0.9449 -2.9150 -1.7548
C -1.7264 0.9264 -0.1533
H -1.5842 0.8943 -1.2364
H -0.4287 -2.7460 0.1830
C -0.3754 0.7140 0.5285
H -2.1129 1.9172 0.0911
H 1.6761 1.7186 2.1475
H 2.3282 2.8833 0.9969
H 0.7287 2.0826 -0.7321
H -3.5926 -0.1361 -0.4020
H 2.2520 -2.1321 -2.6558
C 1.6866 -2.1208 -1.7276
SMILES: CS[C@@H]1C=CCC[C@@H]1CCO

27
C9H16OS
C -2.1408 -0.9518 -1.1902
H 2.2974 -0.1151 3.1533
H 1.9756 1.3157 0.0106
C 2.5206 -0.3373 1.2274
H -1.7256 3.4686 0.9097
H -1.6885 -1.9199 0.6582
H -3.1463 -1.2330 -1.4791
H 0.3404 0.7616 -2.1014
C 0.3784 -0.1098 -0.1296
H 2.3918 -0.1406 -0.8908
O 1.8455 0.1897 2.3659
H 0.5307 -1.8127 -1.4313
C -1.3407 -1.9273 -0.3796
C -1.6570 0.2264 -1.5892
C -1.4560 2.4409 0.6786
H -2.2613 0.8816 -2.2049
H -2.3608 1.8743 0.4666
C -0.2975 0.7414 -1.2099
H -0.9355 2.0118 1.5315
H 0.6920 -2.2112 0.2740
H -1.5146 -2.9391 -0.7505
C 0.1425 -1.5881 -0.4327
H 3.5747 -0.0484 1.2404
C 1.8598 0.2311 -0.0094
H 2.4723 -1.4301 1.2322
S -0.3959 2.5099 -0.7763
H -0.1017 0.1114 0.8266
SMILES: CS[C@@H]1C=CCC[C@H]1CCO
+++
Back to the article.

Fig 1. Linux Kernel Architecture

Just as the nucleus is the central unit of a cell, so is the Linux kernel. It is the heart of the Linux/GNU operating system. It is that interface that oversees communication and the exchange of resources between a computer’s hardware and its processes.

I like to look at the kernel as the paddy between the buns(The userspace and the hardware). The user space is at the very top, where user-mode applications and programs the operating system uses to interact with the kernel are placed. The GNU C library(gilc) provides the interface that permits interaction between these user applications and the kernel. These user programs/applications run individually in their user address space.

Fig 2.

At the bottom is the hardware comprising the memory and the central processor, where the sent requests from the userspace are processed.

And at the center of it all is the Linux Kernel, living in its little world called the Kernel Space. The Linux Kernel has a monolithic architecture in which the entire operating system runs in the kernel space. All the operating system components needed to manage services, like system calls, process management, memory management, interfacing of input/output devices, etc, are all embedded in that single kernel address space.

Due to this form of architecture, components are in direct communication, allowing for faster execution of processes, quicker interaction, and easier maintenance and troubleshooting.

(a table of results from elsewhere)
# Calculated bonds broken and formed (isolated molecules, 298.15 K, bond dissociation enthalpies in kJ/mol, machine-learned potential, ±2 kJ/mol)

C#CC1NCC1CO + ClCl -> C#CC1(Cl)NCC1CO + Cl; broken C-H in C#CC1NCC1CO 344.5, Cl-Cl in ClCl 242.0; formed C-Cl in C#CC1(Cl)NCC1CO 287.0, H-Cl in Cl 431.1; ΔH 586.5 - 718.1 = -131.6 kJ/mol

-----

**Reaction thermochemistry, computed (isolated molecules, 298.15 K, ±0.9 kcal/mol)**

| reaction | type | ΔH (kcal/mol) | Gibbs energy of reaction (kcal/mol) |
| --- | --- | --- | --- |
| CSC1CCC(NC(C)=O)CC1C(C)=O + O ⇌ CSC1CCC(NC(C)=O)CC1C(C)(O)O | hydration of the carbonyl group | -3.5 | 9.2 |
| CSC1CCC(NC(C)=O)CC1C(C)=O + CO ⇌ COC(C)(O)C1CC(NC(C)=O)CCC1SC | addition of methanol to the carbonyl group | -8.1 | 5.7 |
| C=COCC(=C)Oc1ccccc1 + BrBr ⇌ C=C(COC(Br)CBr)Oc1ccccc1 | addition of bromine to the C=C bond | -29.5 | -17.4 |
| C=COCC(=C)Oc1ccccc1 + ClCl ⇌ C=COCC(=C)Oc1ccccc1Cl + Cl | chlorination of the aromatic ring | -27.7 | -26.7 |
| OCc1nc2ccc(-c3ccccc3)cc2[nH]1 + ClCl ⇌ OC(Cl)c1nc2ccc(-c3ccccc3)cc2[nH]1 + Cl | chlorination of a saturated carbon | -33.1 | -31.9 |
| OCc1nc2ccc(-c3ccccc3)cc2[nH]1 + C ⇌ CO + Cc1nc2ccc(-c3ccccc3)cc2[nH]1 | exchange of groups with methane | 4.5 | 2.2 |

-----

Bond dissociation enthalpies, computed (isolated molecules, 298.15 K, ±0.5 kcal/mol)

NC1=CC1C1CC1:

| bond | radicals formed | bond dissociation enthalpy (kcal/mol) |
| --- | --- | --- |
| C-N | [NH2] + [C]1=CC1C1CC1 | 100.2 |
| C-C | NC1=C[CH]1 + [CH]1CC1 | 94.4 |
| N-H | [NH]C1=CC1C1CC1 + [H] | 87.8 |
| C-H | NC1=[C]C1C1CC1 + [H] | 109.3 |
| C-H | NC1=C[C]1C1CC1 + [H] | 94.4 |
| C-H | NC1=CC1[C]1CC1 + [H] | 103.5 |
| C-H | NC1=CC1C1[CH]C1 + [H] | 108.3 |

CP(C)c1ncon1:

| bond | radicals formed | bond dissociation enthalpy (kcal/mol) |
| --- | --- | --- |
| C-P | [CH3] + C[P]c1ncon1 | 72.6 |
| C-P | C[P]C + [c]1ncon1 | 93.8 |
| C-H | [CH2]P(C)c1ncon1 + [H] | 98.7 |
| C-H | CP(C)c1n[c]on1 + [H] | 118.5 |

CCC=CCN(C)C:

| bond | radicals formed | bond dissociation enthalpy (kcal/mol) |
| --- | --- | --- |
| C-C | [CH3] + [CH2]C=CCN(C)C | 75.1 |
| C-C | [CH2]C + [CH]=CCN(C)C | 100.6 |
| C-C | [CH]=CCC + [CH2]N(C)C | 93.4 |
| C-N | [CH2]C=CCC + C[N]C | 65.2 |
| C-N | CCC=CC[N]C + [CH3] | 79.4 |
| C-H | [CH2]CC=CCN(C)C + [H] | 101.7 |
| C-H | C[CH]C=CCN(C)C + [H] | 85.7 |
| C-H | CC[C]=CCN(C)C + [H] | 108.4 |
| C-H | CCC=[C]CN(C)C + [H] | 109.4 |
| C-H | CCC=C[CH]N(C)C + [H] | 80.2 |
| C-H | [CH2]N(C)CC=CCC + [H] | 92.5 |

O=C(Cc1ccco1)CC(O)CCl:

| bond | radicals formed | bond dissociation enthalpy (kcal/mol) |
| --- | --- | --- |
| C-C | O=[C]CC(O)CCl + [CH2]c1ccco1 | 69.8 |
| C-C | [CH2]C(=O)CC(O)CCl + [c]1ccco1 | 105.6 |
| C-C | O=[C]Cc1ccco1 + [CH2]C(O)CCl | 87.1 |
| C-C | [CH2]C(=O)Cc1ccco1 + O[CH]CCl | 81.4 |
| C-O | O=C(C[CH]CCl)Cc1ccco1 + [OH] | 96.8 |
| C-C | O=C(C[CH]O)Cc1ccco1 + [CH2]Cl | 85.4 |
| C-Cl | [CH2]C(O)CC(=O)Cc1ccco1 + [Cl] | 86.9 |
| C-H | O=C([CH]c1ccco1)CC(O)CCl + [H] | 80.1 |
| C-H | O=C(Cc1[c]cco1)CC(O)CCl + [H] | 120.2 |
| C-H | O=C(Cc1c[c]co1)CC(O)CCl + [H] | 120.1 |
| C-H | O=C(Cc1cc[c]o1)CC(O)CCl + [H] | 120.1 |
| C-H | O=C([CH]C(O)CCl)Cc1ccco1 + [H] | 94.2 |
| C-H | O=C(C[C](O)CCl)Cc1ccco1 + [H] | 91.4 |
| O-H | [O]C(CCl)CC(=O)Cc1ccco1 + [H] | 108.6 |
| C-H | O=C(Cc1ccco1)CC(O)[CH]Cl + [H] | 98.8 |

However, since all these components are embedded in a single mode, a problem with one might affect the others, replacing a single piece might be difficult, and a significant crash in a particular service might spell danger for the whole kernel.

Components of the Linux kernel

Discussing the architecture of a sophisticated system like the Linux Kernel involves structurally breaking down into its core components to understand its internal operations fully.

System Call Interface

The system call interface serves as that line through which the user space communicates with the kernel and, ultimately, the hardware. These system calls in the kernel come in the form of function calls like read(), write(), fork(), etc. They represent various services the kernel can perform.

User space uses these calls to access the kernel to perform various services the user mode programs need.

The user space is restricted from communicating with the hardware, but the kernel space has unrestricted access to all hardware resources. Once systems calls are initiated, it means the kernel has received instructions from the user space. Therefore, the activated kernel mode executes the task of receiving those instructions and pushes them to the hardware for processing. Once the hardware is done, it returns the processed data to the kernel, which then communicates these results to the user space through its system call interface.

Fig 3. System Calls

Process Management

Knowing which processes should be run, how many are on ground, which ones should be executed first, and which ones can be paused for another to be executed is all in the Job description of the Linux kernel. An excellent process management system is essential for the Linux/GNU operating system to function correctly.

Running a program, command, or application on the Linux systems initiates or creates a new process. Whatever starts the new process can be seen as a parent process, while more subprocesses, also known as threads, can be initiated under the same memory space as the parent.

The Linux Kernel creates new processes through the system call interface via the function call fork() and uses exit() to terminate a process.

These processes can assume any of these five states: running & runnable, interrutable_sleep, uninterrutable_sleep, stopped, zombie.

  • Running & Runnable states: The running and runnable states are queued together. However, the significant difference is that processes in the running state already have all the resources needed and are actively running. Whereas, processes in the runnable state are yet to be executed but are ready and queued by the CPU.

  • The Interrutable_Sleep State: Some programs, processes, or applications run to the point where they might need to request external resources like a confirmation input from the user or some form of connection prompt from a server. In this situation, they no longer have to be in an actively running state. They enter the Interrutable_Sleep State. This gives the kernel the power to put it on pause and allow other processes to run or terminate it safely. Not only does it allow for efficient use of CPU run time, but it also enhances the overall processor speed.

  • The Uninterruable_Sleep State: Some processes might be waiting for external resources but can't be terminated as it might cause significant issues. An example can be when data needs to be read from a network file system(NFS), and there is some interruption with the connection; the process would be stuck in the Uninterruable_Sleep State, waiting for the network connection to be restored.

  • The Stopped State: Stopped state could be viewed as suspending a process in the running state. Linux systems use the "control + Z" command to send a "SIGSTOP" signal to put a running process or program in the stopped state. A process in the stopped state can be terminated entirely using the "SIGKILL" signal or switched back to the running state using the "SIGCONT" signal.

  • The zombie state: When a process completes execution or gets terminated, it doesn't exit the operating system immediately. The parent process has recognized that the subprocess has been completed and then clears it off from the system. Until this happens, the completed process will remain in the zombie state.

Memory Management

The memory management component of the Linux kernel ensures the efficient utilization of the computer system's memory. It determines how much memory can be allocated and accessed by running processes and programs. The kernel creates a fantasy called Virtual Memory for these programs or processes. Making these processes think they have access to as much memory as they want even if the physical memory ( RAM ) is limited. Using a concept called Paging, it breaks the virtual memory into smaller blocks called pages and never allocates more memory space than the processes need at a particular time.

When the RAM is filled up, and more memory is needed to be accessed by programs and processes, the kernel carries out a process called swapping, where inactive pages are moved from the RAM to the hard disk to create more memory for programs with active pages.

The kernel also protects the system's memory by restricting other programs from accessing memory spaces given to another program. When a program is done using its allocated memory space, the kernel carries out a clean-up and makes that memory space available for another program in need of it.

If there is a critical issue with the memory system, the kernel triggers a "kernel panic," ensuring safety against data corruption. Memory management is as important as any other kernel component, as faulty memory would mean an inefficient operating system.

Device Drivers

The Linux kernel allows the operating system to communicate with hardware devices like printers, keyboards, monitors, etc., allowing them to sync and connect. The kernel achieves this synchronization using small written programs called device drivers.

Device drivers can be viewed as expert translators and intermediaries. They make it possible for the operating system to know what kind of hardware device it's connected to, how to use it, and what type of instructions can be given. Device drivers also ensure that these hardware devices receive these instructions in a very easily understandable form. The Linux system has a wide range of device drivers, allowing it to run on various machines like supercomputers, personal computers, servers, mainframes, mobile devices, and embedded devices.

Device drivers can be compiled into the kernel in two ways: when the drivers are directly built into the kernel and when they are compiled as loadable kernel modules(LKMs). The LKMs can be loaded and unloaded dynamically, even with the kernel at runtime.

File System

Fig 4. FIle System

The Linux kernel carries out the management and organization of files and directories. It structures the system to allow processes to store, retrieve, and modify data as needed. The file system can be broken down into logical, virtual, and physical.

At the very top is the Logical file system, which ensures that applications in the user space can interact with the file system, permitting accessing, modifying, closing, and also deleting files from the user space. You can see it as the front end of the file system. At the center is the [Virtual File System(VFS)]( that permits access to all of the different instances of the physical file systems within a particular machine. The VFS ensures there are no complexities when users try to access these different physical file systems simultaneously. It fosters compatibility and interoperability between the file systems. At the bottom is the physical file system that interacts directly with the various memory blocks in the hard disk, retrieving, allocating, and managing files in a well-organized manner.

Linux is known for its high degree of compatibility with different systems, and its file system permits various file system partitions to be mounted on it. Some popular ones include ext4, ext3, XFS, Btrfs, NTFS, and many more.

Linux file system follows a hierarchical tree structure, starting from the root directory("/") down and branching into various subdirectories. Some common directories a Linux user would encounter include;

  • /bin: Contains user binaries, executable files, and Linux commands used by users

  • /etc: Contains system configurations

  • /home: Contains user-specific files and accounts

  • /lib: Contains essential system libraries needed by the executable files in the /bin to boot the system and run commands in the root file system

  • /usr: Mainly contains read-only commands, libraries, and data.

  • /var: Contains variable data like logs and databases.

Linux files and directories can be assigned different permissions to determine which user can read, write, or execute their contents and provide commands for navigating and managing the files. Commands include cd(change directory), rm(remove), cp(copy), ls(list files), and touch(create files).

Network Stack

The Linux kernel also holds a network stack, also called Transmission control protocol/internet protocol (TCP/IP) stack, containing various protocols, network configurations, Routes, and socket APIs that enable communication over a network. The network stack is structured into a layered architecture comprising the Link, Internet, Transport, and Application layers.

The link layer oversees interaction with hardware components like device drivers, network interface cards (NICs), and protocols like Ethernet. It encases data into packets for transportation over the local network. The Internet layer is where the Internet protocol (IP) operates. It is responsible for routing the packets across different networks. The two main internet protocol versions are the older 32-bit IPv4 and the current 128-bit IPv6.

The transport layer manages the delivery of data streams between devices and provides error checking and correction. The main transport layer protocols are the Transmission Control Protocol(TCP) and the User Datagram Protocol (UDP). While TCP provides data delivery and error checking, UDP doesn't carry out error checking but presents a faster data delivery model.

Users interact with the network stack using Socket APIs at the Application layer. These sockets permit applications to establish connections and send and receive data over a network without worrying about the networking protocols handling these interactions. Linux supports various network protocols, and developers can create applications that use them. Some include HTTP for web browsing, SMTP for emailing, and FTP for file transfer. Etc.


The Linux kernel has come so far from where it started as a pet project to be one of the most recognized operating systems in the world. Its adaptability to different systems, flexibility, and lightweight infrastructure make it stand out even more. There are other alternatives(like Windows NT Kernel and Zircon kernel) to the Linux kernel, but it remains the best because it supports all kinds of programming languages, is secure, and is open-source.